# Bond dissociation enthalpy by substituent (calculated, isolated molecules, 298.15 K, ±0.5 kcal/mol)

| substituent | molecule | product | bond dissociation enthalpy (kcal/mol) |
| --- | --- | --- | --- |
| acetyl | CC(=O)C1C=C(F)C1 | CC(=O)[C]1C=C(F)C1 + [H] | 85.4 |
| methylthio | CSC1C=C(F)C1 | CS[C]1C=C(F)C1 + [H] | 90.0 |
| methoxy | COC1C=C(F)C1 | CO[C]1C=C(F)C1 + [H] | 91.3 |
| trimethylsilyl | C[Si](C)(C)C1C=C(F)C1 | C[Si](C)(C)[C]1C=C(F)C1 + [H] | 88.6 |
| H | FC1=CCC1 | FC1=C[CH]C1 + [H] | 94.4 |

| substituent | molecule | product | bond dissociation enthalpy (kcal/mol) |
| --- | --- | --- | --- |
| methoxy | COCNCC(C)C | [CH2]OC + CC(C)C[NH] | 83.6 |
| ethynyl | C#CCNCC(C)C | C#C[CH2] + CC(C)C[NH] | 70.3 |
| hydroxymethyl | CC(C)CNCCO | CC(C)C[NH] + [CH2]CO | 84.3 |
| phenyl | CC(C)CNCc1ccccc1 | CC(C)C[NH] + [CH2]c1ccccc1 | 70.2 |
| methoxycarbonyl | COC(=O)CNCC(C)C | [CH2]C(=O)OC + CC(C)C[NH] | 78.6 |

| substituent | molecule | product | bond dissociation enthalpy (kcal/mol) |
| --- | --- | --- | --- |
| methyl | C#CC(C)NC(=O)c1ccccc1 | C#CC(C)NC(=O)c1[c]cccc1 + [H] | 110.8 |
| H | C#CCNC(=O)c1ccccc1 | C#CCNC(=O)c1[c]cccc1 + [H] | 110.9 |
| trifluoromethyl | C#CC(NC(=O)c1ccccc1)C(F)(F)F | C#CC(NC(=O)c1[c]cccc1)C(F)(F)F + [H] | 111.0 |
| fluoro | C#CC(F)NC(=O)c1ccccc1 | C#CC(F)NC(=O)c1[c]cccc1 + [H] | 110.9 |
| carbamoyl | C#CC(NC(=O)c1ccccc1)C(N)=O | C#CC(NC(=O)c1[c]cccc1)C(N)=O + [H] | 111.5 |

* * *

# Conformers, computed (isolated molecules, atoms numbered as in the SMILES, hydrogens last, ±0.4 kJ/mol)

## Sc1ccc(C2CCC2)cc1

| conformer | shape | relative energy (kJ/mol) |
| --- | --- | --- |
| 1 | H12-S1-C2-C3 -5°; C4-C5-C6-C7 -55° | 0.00 |
| 2 | H12-S1-C2-C3 176°; C4-C5-C6-C7 161° | 6.56 |
| 3 | H12-S1-C2-C3 6°; C4-C5-C6-C7 46° | 7.85 |

## Sc1ccc(Cc2ccccc2)cc1

| conformer | shape | relative energy (kJ/mol) |
| --- | --- | --- |
| 1 | H15-S1-C2-C3 2°; C4-C5-C6-C7 134°; C5-C6-C7-C8 -64° | 0.00 |
| 2 | H15-S1-C2-C3 179°; C4-C5-C6-C7 116°; C5-C6-C7-C8 115° | 0.24 |

## [N-]=[N+]=Cc1ccc(CO)cc1

| conformer | shape | relative energy (kJ/mol) |
| --- | --- | --- |
| 1 | N2-C3-C4-C5 -180°; C6-C7-C8-O9 52°; C7-C8-O9-H17 53° | 0.00 |
| 2 | N2-C3-C4-C5 0°; C6-C7-C8-O9 -152°; C7-C8-O9-H17 -172° | 4.46 |
| 3 | N2-C3-C4-C5 180°; C6-C7-C8-O9 -149°; C7-C8-O9-H17 -172° | 4.74 |

## c1cc(C2CCC2)ccc1C1CCC1

| conformer | shape | relative energy (kJ/mol) |
| --- | --- | --- |
| 1 | C2-C3-C4-C5 -53°; C9-C10-C11-C12 -127° | 0.00 |
| 2 | C2-C3-C4-C5 37°; C9-C10-C11-C12 -127° | 0.78 |
| 3 | C2-C3-C4-C5 94°; C9-C10-C11-C12 127° | 6.52 |
| 4 | C2-C3-C4-C5 -129°; C9-C10-C11-C12 18° | 6.61 |

## c1ccc(-c2ccc(C3CCC3)cc2)cc1

| conformer | shape | relative energy (kJ/mol) |
| --- | --- | --- |
| 1 | C3-C4-C5-C6 -39°; C7-C8-C9-C10 -59° | 0.00 |
| 2 | C3-C4-C5-C6 39°; C7-C8-C9-C10 1° | 7.07 |
| 3 | C3-C4-C5-C6 141°; C7-C8-C9-C10 27° | 7.86 |

## c1ccc(Cc2ccc([C@@H]3CO3)cc2)cc1

| conformer | shape | relative energy (kJ/mol) |
| --- | --- | --- |
| 1 | C3-C4-C5-C6 127°; C4-C5-C6-C7 124°; C8-C9-C10-C11 51° | 0.00 |
| 2 | C3-C4-C5-C6 118°; C4-C5-C6-C7 137°; C8-C9-C10-C11 49° | 0.05 |
| 3 | C3-C4-C5-C6 -123°; C4-C5-C6-C7 61°; C8-C9-C10-C11 47° | 0.15 |
| 4 | C3-C4-C5-C6 60°; C4-C5-C6-C7 -112°; C8-C9-C10-C11 52° | 0.21 |
| 5 | C3-C4-C5-C6 111°; C4-C5-C6-C7 156°; C8-C9-C10-C11 -129° | 0.77 |

Count the lines above that hold "kcal"?

4

Workshop Options

University Counseling Service

University Counseling Service (UCS) is available to design and implement presentations, programs, or workshops on a wide variety of mental health topics for students, faculty, and staff. UCS staff members are also trained as consultants to work with groups to identify and work toward more effective personal, interpersonal, and organizational functioning. Let us know how we can help!

Iowa Hillel House

Hillel is an amazing way to meet all kinds of people. We have a wonderful building right on the edge of campus with phenomenal lounges, a Judaic library, a chapel, an industrial-sized Kosher kitchen and dining room, a fully-featured game room with pool, air hockey, foosball, and table tennis, as well as plenty of study space. We're able to use all this space in addition to myriad locations on campus and in Iowa City to bring you a truly diverse set of programs – and we have big plans for this year! We also have many students who plan their own programs and events, so if you’re interested in starting, planning, or co-sponsoring a program/event, we’d love to make it happen; we're always looking for new ideas!

UI-PSP ( Pain Management, Substance Use-Disorders, Palliative Care)

Pain Management, Substance Use Disorders, Palliative Care (PSP) is an organization dedicated to educating students, faculty, and other healthcare professionals about policies and issues associated with pain management, palliative care, and substance use disorders. We provide services and outreach programs to strengthen and educate our community, peers, and patients in those fields.

2020-2021 PHC Education & Workshop Updates

In the Fall of 2020, PHC passed new bylaws regarding education and workshops. Changes include: increasing the percentage participation requirement to 90% and adding a new form of pre-approved education referred to as “individual projects”.

Academic Support and Retention

The Office of Academic Support & Retention facilitates academic workshops focusing on a variety of topics that are available to student groups, student organizations, university departments, and course instructors. Each interactive workshop is about 45-60 minutes. Currently, workshops are available for the following content areas

Student Legal Services

The mission of Student Legal Services is three-fold: To provide high-quality free legal advice and legal representation to University of Iowa students, to educate the student body on their legal rights and to advocate for their interests, to provide meaningful internship opportunities for law students to gain experience assisting underserved populations. 

University of Iowa Department of Public Safety

The UI Department of Public Safety offers several free and low-cost training programs to those affiliated with the UI community.

Violence Prevention Team

Browse the available workshops and trainings related to bystander intervention, healthy relationships, self-defense, consent and more.

Financial Literacy Services

Financial Literacy Services staff are available to present to your group or student organization. Presentations can be tailored to your group's specific needs.

Pomerantz Career Center

The University of Iowa Pomerantz Career Center is a world-class facility with a national reputation for excellence.